=====
## Bond lengths by coordination number (computed, machine-learned potential)

| bond | neighbours | average length, median (Å) | average length, middle 80% (Å) | crystals | example |
| --- | --- | --- | --- | --- | --- |
| Pd–N | 2 | 1.95 | 1.79–2.11 | 17 | Cu11PdN4 |
| Pd–N | 4 | 2.03 | 1.99–2.05 | 31 | PdC8N6 |

---

## Polymorphs of PdN2 (±1.9 kJ/mol)

A) Fm-3m, 29.9 Å³ per formula unit, relative energy 423.8 kJ/mol; a = 4.925 Å
   Pd (0.000, 0.000, 0.000): 8 N at 2.13 Å
   N (0.250, 0.750, 0.250): 4 Pd at 2.13 Å
B) Amm2, 39.0 Å³ per formula unit, relative energy 0.0 kJ/mol; a = 5.038 Å, b = 5.240 Å, c = 2.956 Å
   Pd (0.000, 0.500, 0.560): 2 N at 1.98 Å
   N (0.389, 0.000, 0.972): 1 N at 1.12 Å, 1 Pd at 1.98 Å
C) Pa-3, 31.2 Å³ per formula unit, relative energy 82.6 kJ/mol; a = 4.995 Å
   Pd (0.000, 0.000, 0.500): 6 N at 2.20 Å
   N (0.571, 0.429, 0.929): 1 N at 1.23 Å, 3 Pd at 2.20 Å

---

## Crystal structures (±0.05 eV/atom)

Pd3N
Space group R3m (No. 160), 12 atoms in the conventional cell
Cell: a = 5.556 Å, c = 6.671 Å
Pd ×9 at 0.6700 0.8350 0.3793; neighbours 1 N at 1.91 Å
N ×3 at 0.0000 0.0000 0.8643; neighbours 3 Pd at 1.91 Å
Volume 59.5 Å³ per formula unit, formation energy 0.834 eV/atom
Same arrangement of atoms: Pt3H

PdN2
Space group Amm2 (No. 38), 6 atoms in the conventional cell
Cell: a = 5.038 Å, b = 5.240 Å, c = 2.956 Å
Pd ×2 at 0.0000 0.5000 0.5603; neighbours 2 N at 1.98 Å
N ×4 at 0.3888 0.0000 0.9717; neighbours 1 N at 1.12 Å, 1 Pd at 1.98 Å
Volume 39.0 Å³ per formula unit, formation energy 0.386 eV/atom

PdN2
Space group Pa-3 (No. 205), 12 atoms in the conventional cell
Cell: a = 4.995 Å
Pd ×4 at 0.0000 0.0000 0.5000; neighbours 6 N at 2.20 Å
N ×8 at 0.5709 0.4291 0.9291; neighbours 1 N at 1.23 Å, 3 Pd at 2.20 Å
Volume 31.2 Å³ per formula unit, formation energy 0.671 eV/atom
Same arrangement of atoms: CdO2

Pd3N
Space group Im-3 (No. 204), 32 atoms in the conventional cell
Cell: a = 7.670 Å
Pd ×24 at 0.5000 0.3138 0.8126; neighbours 2 N at 2.04 Å
N ×8 at 0.2500 0.2500 0.7500; neighbours 6 Pd at 2.04 Å
Volume 56.4 Å³ per formula unit, formation energy 0.467 eV/atom

PdN
Space group Pm-3m (No. 221), 2 atoms in the conventional cell
Cell: a = 2.745 Å
Pd ×1 at 0.0000 0.0000 0.0000; neighbours 8 N at 2.38 Å
N ×1 at 0.5000 0.5000 0.5000; neighbours 8 Pd at 2.38 Å
Volume 20.7 Å³ per formula unit, formation energy 1.617 eV/atom
Same arrangement of atoms: CsH, TlSb, TlBi

Pd3N
Space group R-3c (No. 167), 24 atoms in the conventional cell
Cell: a = 5.050 Å, c = 14.113 Å
Pd ×18 at 0.3333 0.9992 0.4167; neighbours 2 N at 2.06 Å
N ×6 at 0.0000 0.0000 0.5000; neighbours 6 Pd at 2.06 Å
Volume 51.9 Å³ per formula unit, formation energy 0.381 eV/atom
Same arrangement of atoms: Cr3O, CoF3, RhF3, InF3

PdN
Space group P4_2/mmc (No. 131), 4 atoms in the conventional cell
Cell: a = 2.851 Å, c = 5.714 Å
Pd ×2 at 0.5000 0.0000 0.5000; neighbours 4 N at 2.02 Å
N ×2 at 0.0000 0.0000 0.7500; neighbours 4 Pd at 2.02 Å
Volume 23.2 Å³ per formula unit, formation energy 0.978 eV/atom

PdN
Space group F-43m (No. 216), 8 atoms in the conventional cell
Cell: a = 4.687 Å
Pd ×4 at 0.2500 0.7500 0.7500; neighbours 4 N at 2.03 Å
N ×4 at 0.0000 0.0000 0.0000; neighbours 4 Pd at 2.03 Å
Volume 25.7 Å³ per formula unit, formation energy 1.306 eV/atom
Same arrangement of atoms: GeC, CdSe, MnSn, SiSn

---

## Polymorphs of LiPdN (±0.5 kcal/mol)

a) P4/mmm, 34.5 Å³ per formula unit, energy above the lowest 4.9 kcal/mol
   Li: 2 N at 1.97 Å
=====

Starting at the line with "0.2500 0.2500", write out the rest of the lines further up.

N ×8 at 0.2500 0.2500 0.7500; neighbours 6 Pd at 2.04 Å
Volume 56.4 Å³ per formula unit, formation energy 0.467 eV/atom

PdN
Space group Pm-3m (No. 221), 2 atoms in the conventional cell
Cell: a = 2.745 Å
Pd ×1 at 0.0000 0.0000 0.0000; neighbours 8 N at 2.38 Å
N ×1 at 0.5000 0.5000 0.5000; neighbours 8 Pd at 2.38 Å
Volume 20.7 Å³ per formula unit, formation energy 1.617 eV/atom
Same arrangement of atoms: CsH, TlSb, TlBi

Pd3N
Space group R-3c (No. 167), 24 atoms in the conventional cell
Cell: a = 5.050 Å, c = 14.113 Å
Pd ×18 at 0.3333 0.9992 0.4167; neighbours 2 N at 2.06 Å
N ×6 at 0.0000 0.0000 0.5000; neighbours 6 Pd at 2.06 Å
Volume 51.9 Å³ per formula unit, formation energy 0.381 eV/atom
Same arrangement of atoms: Cr3O, CoF3, RhF3, InF3

PdN
Space group P4_2/mmc (No. 131), 4 atoms in the conventional cell
Cell: a = 2.851 Å, c = 5.714 Å
Pd ×2 at 0.5000 0.0000 0.5000; neighbours 4 N at 2.02 Å
N ×2 at 0.0000 0.0000 0.7500; neighbours 4 Pd at 2.02 Å
Volume 23.2 Å³ per formula unit, formation energy 0.978 eV/atom

PdN
Space group F-43m (No. 216), 8 atoms in the conventional cell
Cell: a = 4.687 Å
Pd ×4 at 0.2500 0.7500 0.7500; neighbours 4 N at 2.03 Å
N ×4 at 0.0000 0.0000 0.0000; neighbours 4 Pd at 2.03 Å
Volume 25.7 Å³ per formula unit, formation energy 1.306 eV/atom
Same arrangement of atoms: GeC, CdSe, MnSn, SiSn

---

## Polymorphs of LiPdN (±0.5 kcal/mol)

a) P4/mmm, 34.5 Å³ per formula unit, energy above the lowest 4.9 kcal/mol
   Li: 2 N at 1.97 Å